~~~
## Crystal structures (calculated, ±0.03 eV/atom)

CdTa2P6O21
Space group Pnma (No. 62), 120 atoms in the conventional cell
Cell: a = 13.180 Å, b = 15.832 Å, c = 8.372 Å
Ta ×8 at 0.1334 0.9146 0.8394; neighbours 6 O at 1.94–1.97 Å
Cd ×4 at 0.8507 0.7500 0.1773; neighbours 6 O at 2.17–2.27 Å
P ×8 at 0.9723 0.4174 0.7942; neighbours 4 O at 1.46–1.58 Å
P ×8 at 0.1947 0.9294 0.4417; neighbours 4 O at 1.46–1.58 Å
P ×4 at 0.0330 0.2500 0.2136; neighbours 4 O at 1.46–1.59 Å
P ×4 at 0.2134 0.2500 0.4191; neighbours 4 O at 1.46–1.59 Å
O ×8 at 0.1610 0.5603 0.6164; neighbours 1 P at 1.54 Å, 1 Ta at 1.94 Å
O ×4 at 0.9000 0.7500 0.9258; neighbours 1 P at 1.46 Å, 1 Cd at 2.20 Å
O ×8 at 0.4648 0.3283 0.2724; neighbours 1 P at 1.54 Å, 1 Ta at 1.96 Å
O ×8 at 0.7601 0.1717 0.1613; neighbours 1 P at 1.54 Å, 1 Ta at 1.96 Å
O ×8 at 0.7667 0.3461 0.6009; neighbours 1 P at 1.46 Å, 1 Cd at 2.26 Å
O ×4 at 0.2256 0.2500 0.5924; neighbours 1 P at 1.46 Å, 1 Cd at 2.17 Å
O ×8 at 0.5305 0.0021 0.6588; neighbours 1 P at 1.54 Å, 1 Ta at 1.94 Å
O ×8 at 0.4033 0.4547 0.8436; neighbours 2 P at 1.58 Å
O ×8 at 0.5980 0.6054 0.4348; neighbours 1 P at 1.54 Å, 1 Ta at 1.97 Å
O ×8 at 0.4636 0.6520 0.2373; neighbours 1 P at 1.46 Å, 1 Cd at 2.27 Å
O ×8 at 0.2668 0.4965 0.4085; neighbours 1 P at 1.53 Å, 1 Ta at 1.94 Å
O ×4 at 0.9035 0.7500 0.6255; neighbours 2 P at 1.59 Å
Volume 436.7 Å³ per formula unit, formation energy -2.560 eV/atom

CdV2P4O14
Space group P-1 (No. 2), 21 atoms in the conventional cell
Cell: a = 4.760 Å, b = 6.966 Å, c = 7.727 Å, α = 89.34 °, β = 88.21 °, γ = 72.96 °
V ×1 at 0.5000 0.5000 0.0000; neighbours 6 O at 1.92–2.07 Å
V ×1 at 0.0000 0.0000 0.5000; neighbours 6 O at 1.92–2.15 Å
Cd ×1 at 0.0000 0.0000 0.0000; neighbours 6 O at 2.31–2.53 Å
P ×2 at 0.9630 0.6160 0.7519; neighbours 4 O at 1.48–1.57 Å
P ×2 at 0.3858 0.2090 0.7208; neighbours 4 O at 1.49–1.58 Å
O ×2 at 0.1955 0.4285 0.6696; neighbours 2 P at 1.57–1.58 Å
O ×2 at 0.1001 0.6687 0.9166; neighbours 1 P at 1.54 Å, 1 V at 2.04 Å, 1 Cd at 2.31 Å
O ×2 at 0.5101 0.2232 0.8997; neighbours 1 P at 1.54 Å, 1 V at 2.07 Å, 1 Cd at 2.53 Å
O ×2 at 0.6843 0.5611 0.7903; neighbours 1 P at 1.50 Å, 1 V at 1.92 Å
O ×2 at 0.3884 0.8426 0.4221; neighbours 1 P at 1.49 Å, 1 V at 1.93 Å
O ×2 at 0.1803 0.0755 0.7322; neighbours 1 P at 1.53 Å, 1 V at 2.15 Å, 1 Cd at 2.33 Å
O ×2 at 0.0792 0.2214 0.3792; neighbours 1 P at 1.48 Å, 1 V at 1.92 Å
Volume 244.8 Å³ per formula unit, formation energy -2.484 eV/atom
~~~

Keep only the lines before this with "energy".

Volume 436.7 Å³ per formula unit, formation energy -2.560 eV/atom
Volume 244.8 Å³ per formula unit, formation energy -2.484 eV/atom